Input.
~~~
Computed bond dissociation enthalpies of OC(Cl)C(F)C1CCCc2nncnc2CC1 (gas phase, 298.15 K, ±0.6 kcal/mol):

bond	radicals formed	bond dissociation enthalpy (kcal/mol)
C-F	OC(Cl)[CH]C1CCCc2nncnc2CC1 + [F]	112.6
C-H	OC(Cl)C(F)C1CCCc2nn[c]nc2CC1 + [H]	109.4
O-H	[O]C(Cl)C(F)C1CCCc2nncnc2CC1 + [H]	107.7
C-H	OC(Cl)C(F)C1C[CH]Cc2nncnc2CC1 + [H]	99.2
C-H	OC(Cl)C(F)C1[CH]Cc2ncnnc2CCC1 + [H]	97.8
C-H	OC(Cl)[C](F)C1CCCc2nncnc2CC1 + [H]	97.7
C-H	O[C](Cl)C(F)C1CCCc2nncnc2CC1 + [H]	96.7
C-H	OC(Cl)C(F)C1[CH]CCc2nncnc2CC1 + [H]	96.6
C-O	[OH] + FC([CH]Cl)C1CCCc2nncnc2CC1	95.8
C-H	OC(Cl)C(F)C1C[CH]c2ncnnc2CCC1 + [H]	95.8
C-H	OC(Cl)C(F)C1CC[CH]c2nncnc2CC1 + [H]	94.5
C-H	OC(Cl)C(F)[C]1CCCc2nncnc2CC1 + [H]	93.9
C-C	O[CH]Cl + F[CH]C1CCCc2nncnc2CC1	87.5
C-C	OC(Cl)[CH]F + [CH]1CCCc2nncnc2CC1	87.5
C-Cl	O[CH]C(F)C1CCCc2nncnc2CC1 + [Cl]	81.9

* * *

## Deprotonation enthalpy by substituent, computed (isolated molecules, 298.15 K, ±2 kJ/mol)

substituent,molecule,product,deprotonation enthalpy (kJ/mol)
nitro,O=C(CC(O)CO)C[N+](=O)[O-],O=C([CH-]C(O)CO)C[N+](=O)[O-],1403
4-nitrophenyl,O=C(Cc1ccc([N+](=O)[O-])cc1)CC(O)CO,O=C([CH-]C(O)CO)Cc1ccc([N+](=O)[O-])cc1,1424
acetoxy,CC(=O)OCC(=O)CC(O)CO,CC(=O)OCC(=O)[CH-]C(O)CO,1444
isopropenyl,C=C(C)CC(=O)CC(O)CO,C=C(C)CC(=O)[CH-]C(O)CO,1450
trimethylsilyl,C[Si](C)(C)CC(=O)CC(O)CO,C[Si](C)(C)CC(=O)[CH-]C(O)CO,1462
H,CC(=O)CC(O)CO,CC(=O)[CH-]C(O)CO,1467
~~~

To do.
Copy the lines before this from the one with "trimethylsilyl,C[Si](C)(C)CC(=O)CC(O)CO," on.

Result.
trimethylsilyl,C[Si](C)(C)CC(=O)CC(O)CO,C[Si](C)(C)CC(=O)[CH-]C(O)CO,1462
H,CC(=O)CC(O)CO,CC(=O)[CH-]C(O)CO,1467

Tuesday, January 4, 2011

We are Human

Today I am reminded of the fact that I am human, and am not invincible.  Heartache was todays cause of this.  At the same time I am reminded that our God loves perfectly and has a plan, and so today, I am again thankful that our God is not human.

When the knowledge of God is rejected, we inherit a state of foolishness and depravity, void of morality and holiness.  This is why sinners can keep on sinnin, because they have rejected the fact that they know Him.  Dreams turn to nightmares when we try and meet valid needs (ex-the need to be loved), in invalid and inappropriate ways (ex-turning to promiscuity).  After a period of time, we start to believe the lies that the enemy whispers in our ear -- that rebellion will set us free.  Take a glance at "Hollywood" or the general media.  Almost consistently the medias message is "you need it now, and you only need you."   God has a different plan.

Someone once put the "enemies attack" plan to me like this.

There once was a girl, with a boa constrictor (do not ask me why, snakes are creepy).  The boa constrictors name is snuggles (this might be useless information).  When snuggles was a baby the girl would let the snake sleep right on her pillow.  The snake seemed so cute, so cuddly, so innocent.  The snake wasn't hurting anyone anyways...right?  Well, the snake got bigger.  No big deal though, the girl just let it sleep at the end of the bed then.  Still wasn't hurting anyone, still seemed innocent.  Then the snake wasn't eating for a few weeks.  The girl was concerned and took her snake into the vet.  The vet asked her a series of questions, then finally asked her about snuggle's recent sleeping patterns.  She replied everything appeared normal...except for the fact that snuggles was stretching out each night more often.  The vet told her that she needed to immediately kill the snake.  The girl was incredibly upset, she couldn't possibly get rid of snuggles.  Then the vet said, well you better, that snake is measuring you....to eat you.

This is much like our sin.  Our sin begins as an "innocent-not-hurting-anyone-sin."  The enemy convinces us that our sin is not a big deal, that we're not really doing anything wrong.  When in fact our sin is causing God pain.  Real pain.  Not some imaginary, up-in-the-clouds fake stuff.  Real pain.  As I'm reading through the gospel of John, I'm noticing that it focuses on the fact that Jesus felt emotion.  He was sad, angry, happy, excited.  As I sit here pondering my heartache right now, I can't help to realize that God feels pain each time I sin.  Each time I have a thought that may not be so good, each time a "white" lie occurs, each time I disobey Him.  I also am reminded of the fact that Jesus knows what I'm going through.  Hes been here, He has done the human thing, I am not alone.  I feel comfort in knowing God has a plan, and His plan is perfect, and His plan...is not my plan.


1 comment:

  1. I like this a lot. I like the comparison. The Lord is always there, He is omnipresent, omnipotent. He knows our sin always, and the path we walk. Good note sam! :)
